Postmodernism looks at social rapid change and how many institutions are unstable due to social uncertainty and sudden changes. It looks at how the rapid change of society has affected all social expectancies, and how the social norms that we once understood and expected are no longer valid, as the society around us is changing so much. This includes the stratification of society, as well as social roles and the norms, the intermixing of cultures, the changing of social class, and the difficulty of social mobility. It looks at social stratification, as due to the many changes in technology, work and way of life, the layers of society have changed greatly. This also reflects social classes and …show more content…
roles, as the rapid changes have left social roles unstable, especially through recent recession periods, which has not only disrupted social classes, but has also made it easier for those of a higher class to fall down the ladder of hierarchy.
+++
**Geometry (computed, isolated molecules, Å, at the energy minimum)**

16
C6H7ClOS
H -0.99 1.45 0.65
H -1.65 -1.11 0.58
C -0.98 -0.95 -0.25
H 2.01 -0.25 1.17
H -2.26 -1.62 -1.93
Cl 1.71 2.45 0.41
C 0.94 -0.05 1.18
C 0.29 -0.47 -0.10
C -0.27 -0.97 -2.46
H 0.50 -0.63 2.00
O -0.61 1.78 1.48
C 0.71 1.42 1.52
C -1.31 -1.23 -1.61
S 1.09 -0.36 -1.62
H -0.24 -1.09 -3.52
H 1.08 1.65 2.51

Structure: O[C@H](Cl)Cc1cccs1

32
C8H15ClN4O2S2
H 1.13 -2.19 -2.51
H -3.07 -2.22 0.59
H -1.28 -0.66 2.02
H -1.38 -0.18 -0.63
N -2.83 -1.34 1.01
H 2.40 1.65 2.57
H -0.46 3.19 -0.75
C 1.76 -0.33 -1.59
H -0.03 -0.88 -2.66
C -0.69 -0.70 0.04
H 2.23 0.07 -2.48
H -1.86 3.44 0.31
C -1.22 2.69 -0.15
C 0.69 -1.34 -1.98
H 2.53 -0.81 -1.00
C -0.06 -1.84 -0.76
H 3.51 0.58 1.85
C 1.13 0.82 -0.81
N -3.95 0.66 -0.01
C 0.34 0.39 0.43
N -1.42 -1.23 1.19
H 0.41 1.32 -1.47
O 2.14 -1.37 1.29
H 0.58 -2.44 -0.11
H -1.85 2.04 -0.75
S -0.50 1.80 1.25
S 1.45 -0.20 1.74
O 0.68 -0.23 2.95
H 1.87 1.57 -0.52
N 2.58 0.98 1.83
Cl -1.36 -2.96 -1.31
C -3.45 -0.28 0.44

Structure: CS[C@]1(S(N)(=O)=O)CCC[C@H](Cl)[C@H]1NNC#N

32
C8H15ClN4O2S2
N 1.80 0.03 0.79
H -1.88 1.17 2.46
H -0.22 1.24 2.80
C -3.17 0.19 -1.18
H 0.11 -0.93 1.60
C 0.68 -1.88 -0.23
H -0.27 -2.41 -0.26
C -0.10 0.62 -1.51
C 0.50 -0.62 0.63
N 1.92 0.68 2.05
H -4.13 -0.29 -1.05
C 0.11 -0.66 -2.32
H 1.25 -2.50 -2.19
O -1.86 2.56 0.20
N -1.01 1.66 2.32
H 2.19 1.65 1.93
C 1.14 -1.57 -1.65
H -3.27 1.26 -1.03
N 3.10 -0.62 3.84
H -2.79 -0.04 -2.17
H 0.83 1.18 -1.46
H 2.11 -1.08 -1.62
H 0.46 -0.40 -3.32
O 0.56 2.63 0.70
S -0.69 1.95 0.75
Cl 1.83 -2.99 0.58
C -0.52 0.32 -0.07
H -0.83 -1.20 -2.43
C 2.58 0.00 3.01
H -0.84 1.26 -1.99
H 2.53 -0.68 0.74
S -2.13 -0.53 0.10

Structure: CS[C@]1(S(N)(=O)=O)CCC[C@@H](Cl)[C@H]1NNC#N

32
C8H15ClN4O2S2
H -2.49 -0.24 -2.07
O -2.10 -2.00 0.76
C -0.53 0.03 0.26
H -0.80 3.11 0.66
H 2.99 0.45 2.04
C 0.91 1.08 2.07
H 1.85 -0.81 2.51
C -0.46 0.52 1.72
O -3.12 0.25 0.44
H -1.25 1.25 1.89
H -0.69 -0.34 2.36
N 0.50 -1.73 -1.22
N -2.43 -1.08 -1.50
N -0.19 -0.89 -4.37
C 0.57 -1.05 0.07
H 0.34 -1.83 0.80
C -1.28 2.72 -0.23
H -1.74 -1.73 -1.86
N 1.14 -1.00 -2.25
C 2.00 0.04 1.84
H 1.12 1.96 1.47
S -2.17 -0.75 0.06
S -0.33 1.37 -0.96
C 0.45 -0.96 -3.40
H 2.19 0.34 -0.29
H 0.91 1.38 3.12
H 2.14 -1.16 -2.34
H 0.93 -2.64 -1.14
H -2.30 2.40 -0.02
Cl 3.19 -1.73 0.15
C 1.94 -0.46 0.41
H -1.29 3.49 -1.00

Structure: CS[C@]1(S(N)(=O)=O)CCC[C@@H](Cl)[C@@H]1NNC#N

25
C8H16O
H 2.09 -0.70 1.80
C 0.21 -0.63 0.77
H -2.08 -0.59 2.25
C 1.72 -0.45 0.81
H -2.19 0.69 1.01
H -1.84 1.11 2.70
H 0.18 -2.25 2.19
H 2.20 -1.10 0.08
H 0.09 -1.03 -1.34
C -1.66 0.37 1.92
H -1.22 -2.24 1.10
O -0.27 0.31 1.73
C -0.28 1.41 -2.55
C -0.35 -0.32 -0.63
H 0.35 -2.76 0.51
H 1.74 0.57 -2.20
H 1.98 0.58 0.58
H -1.43 -0.54 -0.63
H -0.55 0.60 -3.22
C 1.09 1.39 -1.94
H 1.59 2.34 -1.80
H -0.40 1.85 -0.40
C -0.15 -2.05 1.17
H -0.71 2.36 -2.82
C -0.11 1.08 -1.10

Structure: COC(C)(C)CC1CC1

39
C12H24N2O
H 0.68 -1.57 1.21
C -0.41 -1.68 1.26
H -0.83 -1.65 3.34
H -1.97 0.56 0.48
C -0.93 -0.95 2.51
H -0.36 0.43 4.02
C -0.13 -3.00 -1.58
H -1.98 -1.76 -0.19
H -0.66 2.93 0.59
H 0.86 0.24 2.79
C -1.02 -1.26 -0.09
H 0.50 2.50 -2.98
C 2.16 1.59 -1.13
H 1.64 -3.85 -2.39
C -0.06 2.13 1.02
H -1.79 1.63 2.22
C -0.22 0.35 2.94
H 0.93 2.56 1.24
H 2.38 2.50 -0.56
C 0.11 0.99 0.01
C 0.10 2.44 -1.97
H 2.64 0.74 -0.64
N 0.74 1.33 -1.27
H -0.97 2.27 -2.04
C -0.71 1.68 2.33
H -0.59 -2.75 1.36
C 0.78 -3.29 -2.75
H 0.33 -0.99 -1.69
O -0.76 -3.88 -1.03
H 0.25 -3.91 -3.46
+++
Back to the text.
Interactionism a theory based on looking at the small, individual institutions within society, and assessing how certain aspect of society affect them.
It is believed that our behaviour is determined by how we interpret situations and relationships; in education for example, the teacher-pupil relationship would be assessed, and then compared to exam results to find a correlation between the relationship and how it affected the student’s studies. It works largely on personal socialisation, as it determines how our primary, secondary and tertiary socialisation affects the way we behave in society, through communication, body language, and reactions to situations. It also looks at the nature/nurture argument – the debate whether genetics in a person are dominant in determining how that person behaves and acts, or whether it is the influence of the environment and the family institution that makes someone develop the way they do, though the interactionism theory favours the nurture …show more content…
Functionalism is the idea that every social institution works together in harmony, aiding the smooth running of society. It sees society as a machine, where each institution and social groups are parts that must be able to work alongside each other in order to keep the machine running well. This relates to the idea of an Egalitarian Community, where all members of the group are seen as equal. However, in today’s society, many institutions deviate from the social norm; they do not run together smoothly as is expected, such as a dysfunctional family or a corrupt political system, and this means that the machine suggested through functionalism cannot work at all, as there is little harmony. Also, as many people deviate from the social norms, and do not conform to social control, they do not fit into their social role and therefore bring nothing constructive to society. Functionalism also suggests that everything in society is a positive thing, even crime. It looks at society as a whole, instead of individual groups, but as it does not focus on smaller institutions, and does not allow for the dysfunctional parts of society.
Marxism was brought about by Karl Marx, a sociologist who conflicted the views of functionalism and the idea of an Egalitarian society by suggesting that the institutions of society work towards the prosperity of the higher social classes, who are assumed to have more control and influence over society.
Marxism is a conflict model, as it suggests that the functionalist theory is not true, and instead that social stratification and class is used as a way of exploiting workers – the hard workers in society are not working towards the greater good of all, but instead they work purely to benefit their employers, as a form of social control by forcing individuals to conform to the norms of society through their need to earn money. It also highlights the problems many people face in society, in terms of social mobility, as it suggests that because of the fact that individuals work for the benefit of the higher classes, they are unable to support themselves in moving up the hierarchy of
Collectivism is theory that the welfare and the needs of the group are bigger than that of the individual. For example within institutions, such as social groups, it looks at the need for employment, education and healthcare instead of looking at the individual needs. Collectivism can also apply to big institutions such as transport, healthcare, education and fuel providers, which were nationalised, meaning available to all instead of being privatised, until Thatcher’s government introduced the New Right in 1979. The idea behind this nationalisation was that these institutions were available to the group of society, as compared to a minority of people, and that the needs of the majority were more important than looking to minority groups.
The New Right
Mainly classed as a change of the Welfare State, this was an idea introduced by Thatcher’s government in 1979 as a way to get people away from the dependency of the Welfare state and back to independence. It introduced the enterprise culture – the privatisation of national institutions and the restructuring of the national workforce as a way of making the economy more stable – and the idea of dismantling the Welfare State as a form of social control to force people back into work. It worked on making social mobility easier for everyone to achieve, as a way if improving the social structure of social classes. By removing the idea of collectivism from big institutions, the New Right also forced people to become independent by increasing their immediate needs – as these institutions were privatised, the care and services they offered became more expensive and hard for people living on the Welfare State to obtain, meaning people often felt the need to get back into work to maintain a comfortable lifestyle.
Feminism is a collection of movements and protests, formed by women, to argue their political, economic and social equality, where it is seen that most parts of society are male dominated. It argues against gender differences in wages, job opportunities, and rights in the workplace. It aims to highlight the strengths of women in society, as a way of showing the equality between men and women. It also highlights how women are often better suited to certain jobs than men. However, the personal choices of women in work are not taken into consideration, as it claims that women are not employed in certain areas, whereas this may be simply because women do not choose to work in these jobs. It also claims that women are just as able to work in stressful jobs as men, despite their role conflicts in life, but does not take the culture of the individual woman into account, and ignores cultural norms. Some feminists, however, argue that as they are fighting sexism towards women, that they should also take into account male equality in female dominated areas, such as in child custody cases where the mother is favoured, or in fields of work such as childcare and midwifery, where the workforce is primarily women.